# Data
/*
Interaction energies (calculated, isolated molecules, molecules kept rigid in the shapes that they have in contact, zero with the same shapes far apart, machine-learned potential, ±0.4 kJ/mol)

OC(O)CBr and O, H···O:

distance (Å)  interaction energy (kJ/mol)
1.56          -16
1.76          -34
1.96          -38
2.16          -36
2.36          -31
2.66          -24
2.96          -18
3.46          -11
3.96          -6
4.96          -3
5.96          -1
7.96          0

SC1=C[C@@H](Cl)C1 and ClC(Cl)Cl, S···Cl:

distance (Å)  interaction energy (kJ/mol)
3.66          -13
3.86          -19
4.06          -21
4.26          -20
4.46          -18
4.76          -14
5.06          -11
5.56          -6
6.06          -4
7.06          -1
8.06          0
10.06         0

CC(=S)P(C)C and Br, P···Br:

distance (Å)  interaction energy (kJ/mol)
3.36          -12
3.56          -20
3.76          -22
3.96          -20
4.16          -18
4.46          -14
4.76          -10
5.26          -6
5.76          -4
6.76          -1
7.76          0
9.76          0

C[C@@](N)(O)C=O and OC=O, O···H:

distance (Å)  interaction energy (kJ/mol)
1.40          -8
1.60          -34
1.80          -39
2.00          -37
2.20          -31
2.50          -23
2.80          -17
3.30          -10
3.80          -6
4.80          -3
5.80          -1
7.80          0

C/C(O)=C/S and Nc1ccccc1, S···C:

distance (Å)  interaction energy (kJ/mol)
3.40          -16
3.60          -26
3.80          -28
4.00          -26
4.20          -23
4.50          -18
4.80          -14
5.30          -9
5.80          -5
6.80          -2
7.80          -1
9.80          0

c1ccsc1 and Fc1ccccc1, S···C:

distance (Å)  interaction energy (kJ/mol)
3.32          -5
3.52          -12
3.72          -14
3.92          -13
4.12          -11
4.42          -8
4.72          -6
5.22          -3
5.72          -2
6.72          -1
7.72          0
9.72          0
*/

# Task
Copy the lines above exactly.

# Answer
Interaction energies (calculated, isolated molecules, molecules kept rigid in the shapes that they have in contact, zero with the same shapes far apart, machine-learned potential, ±0.4 kJ/mol)

OC(O)CBr and O, H···O:

distance (Å)  interaction energy (kJ/mol)
1.56          -16
1.76          -34
1.96          -38
2.16          -36
2.36          -31
2.66          -24
2.96          -18
3.46          -11
3.96          -6
4.96          -3
5.96          -1
7.96          0

SC1=C[C@@H](Cl)C1 and ClC(Cl)Cl, S···Cl:

distance (Å)  interaction energy (kJ/mol)
3.66          -13
3.86          -19
4.06          -21
4.26          -20
4.46          -18
4.76          -14
5.06          -11
5.56          -6
6.06          -4
7.06          -1
8.06          0
10.06         0

CC(=S)P(C)C and Br, P···Br:

distance (Å)  interaction energy (kJ/mol)
3.36          -12
3.56          -20
3.76          -22
3.96          -20
4.16          -18
4.46          -14
4.76          -10
5.26          -6
5.76          -4
6.76          -1
7.76          0
9.76          0

C[C@@](N)(O)C=O and OC=O, O···H:

distance (Å)  interaction energy (kJ/mol)
1.40          -8
1.60          -34
1.80          -39
2.00          -37
2.20          -31
2.50          -23
2.80          -17
3.30          -10
3.80          -6
4.80          -3
5.80          -1
7.80          0

C/C(O)=C/S and Nc1ccccc1, S···C:

distance (Å)  interaction energy (kJ/mol)
3.40          -16
3.60          -26
3.80          -28
4.00          -26
4.20          -23
4.50          -18
4.80          -14
5.30          -9
5.80          -5
6.80          -2
7.80          -1
9.80          0

c1ccsc1 and Fc1ccccc1, S···C:

distance (Å)  interaction energy (kJ/mol)
3.32          -5
3.52          -12
3.72          -14
3.92          -13
4.12          -11
4.42          -8
4.72          -6
5.22          -3
5.72          -2
6.72          -1
7.72          0
9.72          0

A Life Of Duty

After my mom told me about the meeting that Reginald had arranged for his son and I the next day I had to ponder about it for a while and I finally decided to go. I'll do it. I'll meet him for the sake of our company. 

As I stepped out of the car and onto the winding driveway, Blackwood Manor's grand facade loomed before me, its imposing stone walls rising like a fortress from the meticulously manicured lawns. The setting sun cast a golden glow over the estate, but it couldn't soften the austere lines of the manor's Gothic-inspired architecture. Towering spires reached toward the sky, their pointed tips shrouded in a misty veil, giving the impression of skeletal fingers grasping for the heavens.

I felt a shiver run down my spine as I gazed up at the manor's imposing entrance. The heavy wooden doors, adorned with intricate carvings of Blackwood Industries' crest, seemed to swallow the fading light. The windows, tall and narrow, appeared like empty eyes staring back at me.

My expression faltered, my confidence wavering. I bit my lip, my eyes narrowing slightly as I steeled myself for the meeting ahead. My heart raced, and my palms grew damp. I smoothed my dress, a habit I'd developed to calm my nerves.

Ethan greeted me at the door, his expression formal, his eyes guarded. His gaze swept over me, and for an instant, I thought I saw a flicker of something – curiosity, perhaps, or concern – but it vanished, leaving his expression impassive.

"Let's get this over with," I said, trying to sound confident despite the butterflies in my stomach. My voice came out steady, but my eyes betrayed me, darting toward the manor's interior before returning to Ethan's neutral gaze.

As we entered the manor, I was enveloped by the opulent decor – lavish chandeliers casting a kaleidoscope of colors, velvet drapes pooling like dark liquid on the floors, and polished mahogany paneling that seemed to glow with an inner warmth. The air was thick with the scent of old money and power.

Reginald Blackwood awaited us in the study, a cigar clenched between his teeth, his eyes gleaming with a calculating intensity. His presence seemed to fill the room, commanding attention.

My eyes widened slightly as I took in the study's grandeur – floor-to-ceiling bookshelves, leather-bound tomes, and a massive wooden desk that seemed to anchor the room. The symbols of Blackwood Industries' success hung on the walls, gleaming trophies of their business conquests.

Reginald's booming voice dragged me back to reality. "Ah, Alessia, welcome to the family." His words sent a chill down my spine.

I forced a polite smile, my lips curling upward, but my eyes remained wary. Ethan handed me a glass of wine, his fingers brushing against mine. I felt a spark of electricity, but his expression remained neutral.

Reginald leaned back in his chair, a self-satisfied smile spreading across his face. "Now, Alessia, let's discuss the details of the marriage agreement." His voice dripped with condescension.

"The agreement is straightforward," Reginald continued. "Six months after the merger, you'll marry Ethan in a public ceremony. The event will be heavily publicized, showcasing the union between Blackwood Industries and Thompson Enterprises."

I felt a knot form in my stomach as Reginald outlined the terms.

"You'll assume the role of Blackwood Industries' Vice President, overseeing Thompson Enterprises' operations. You'll have...creative freedom," Reginald said, his tone implying the opposite.

"Your primary responsibility will be to ensure the seamless integration of Thompson Enterprises into Blackwood Industries. You'll work closely with Ethan to achieve this goal."

Ethan's eyes met mine, his expression neutral, but I detected a flicker of unease.

"In return, Blackwood Industries will provide Thompson Enterprises with the necessary resources to expand its operations and increase profitability," Reginald continued.

"I'll have final say in all major decisions, of course," Reginald added, his voice dripping with authority.

My business instincts flared. "And what about my autonomy? I won't compromise Thompson Enterprises' values."

Reginald's smile twisted. "You'll learn to trust me, Alessia. I'll guide you through the process."

The agreement sounded more like a hostile takeover than a merger.

"What about Ethan's role?" I asked, trying to clarify.

"Ethan will assume the position of CEO, overseeing the entire Blackwood Industries conglomerate," Reginald replied.

I sensed a power struggle brewing between father and son.

"The marriage will solidify the alliance between our families and secure Blackwood Industries' position as a leading global conglomerate," Reginald concluded.

The room fell silent, the weight of the agreement hanging in the air.

Ethan's gaze met mine, his eyes locking onto mine with an intensity that made my breath catch. For an instant, the mask of neutrality slipped, and I saw something else – a flicker of emotion, a glimmer of apology.

His eyes, a deep shade of blue, seemed to hold a world of meaning. I sensed a silent message, a warning, or perhaps a plea for understanding.

The glimmer of apology was fleeting, but it sparked a flutter in my chest. Did Ethan truly regret his role in this arrangement, or was it just a trick of the light?

As our gazes held, I felt the tension between us thicken. The air seemed to vibrate with unspoken words, with secrets and doubts.

Ethan's eyelids dropped, breaking the spell. He looked away, his expression once again impassive.

But I couldn't shake the feeling that I'd glimpsed something real, something hidden beneath the surface.

Reginald's voice cut through the moment, shattering the fragile connection. "I expect your full cooperation, Alessia."

Ethan's gaze returned to mine, his eyes now guarded. Yet, I sensed a lingering connection, a thread of understanding that neither of us dared to acknowledge.

In that instant, I wondered:

Was Ethan trapped in this arrangement, just like me?

Did he truly support his father's plans, or was he playing a role?

And what secrets lay hidden behind those piercing blue eyes?

The questions swirled in my mind, but I knew I had to tread carefully. The stakes were too high, and the consequences of misstepping too dire.

But Reginald's voice cut through the tension. "I expect your full cooperation, Alessia. This merger will happen, with or without your consent."

The implication sent a chill down my spine.

My thoughts swirled, a maelstrom of emotions churning beneath my calm exterior. What had I gotten myself into?

Reginald smiled, satisfied. "I believe that concludes our discussion, Alessia. You have a clear understanding of the agreement."

I nodded, my mind reeling with the implications. "Yes, I understand."

Reginald slid the marriage documents across the desk. "Sign here."

Ethan's eyes met mine, his expression neutral.

I hesitated, feeling a surge of trepidation.

But Reginald's expectant gaze and Ethan's silent encouragement propelled me forward.

I signed the documents, the pen scratching across the paper.

Ethan signed next, his signature bold and confident.

Reginald witnessed our signatures, a satisfied smile spreading across his face.

"Excellent," Reginald said, gathering the documents. "The merger is now official. You two are betrothed."

The weight of the agreement settled upon me like a physical burden.

Ethan's eyes locked onto mine, a flicker of emotion dancing in their depths.

Reginald stood, signaling the end of the meeting. "I'll have my assistant draft the press release announcing your engagement."

I rose from my seat, my legs trembling slightly.

"Thank you for coming, Alessia," Ethan said, his voice formal.

I forced a polite smile. "Thank you."

As I turned to leave, Reginald's voice stopped me. "Alessia."

I turned back.

"Remember, this merger is crucial to both our families' success. I expect your loyalty."

His eyes narrowed, the warning clear.

"I understand," I replied, my tone steady.

Ethan escorted me out of the study, his silence a stark contrast to the turmoil brewing inside me.

As we reached the entrance, Ethan spoke up. "Alessia."

I turned to him.

"Be careful," he whispered, his eyes locked onto mine.

The warning was unexpected, but before I could respond, he turned and disappeared into the manor.

I stood alone in the fading light, the grand facade of Blackwood Manor looming behind me like a shadow.

The meeting had left me with more questions than answers:

What secrets lay hidden behind Ethan's eyes?

What did Reginald truly plan for Thompson Enterprises?

And what would be the cost of my family's survival?

I took a deep breath and turned away from the manor, my heels clicking on the driveway.

The chauffeur waited by the car, his expression impassive.

"Home, please," I instructed.

The drive passed in silence, my mind replaying the meeting.

As we approached my family's estate, I felt a mix of emotions:

relief at escaping Blackwood Manor,

anxiety about the impending marriage,

and uncertainty about Ethan's true intentions.

The car stopped before the elegant facade of Thompson Estates.

I stepped out, the cool evening air enveloping me.

"Thank you," I said to the chauffeur.

He nodded and drove off into the night.

I entered the estate, the familiar warmth and light enveloping me.

My mother, Catherine Thompson, waited in the foyer, her eyes anxious.

"Alessia, how was the meeting?" she asked.

I forced a smile. "It's done. The merger is official."

Catherine's expression softened. "We'll get through this together."

But I knew the truth:

our family's future hung precariously in the balance.

I nodded, a sense of resignation settling in.

"I'll go to my room. I need some rest."

Catherine's eyes filled with concern. "Alessia, are you—"

"I'm fine, Mother," I interrupted. "Just tired."

I climbed the stairs, my thoughts swirling:

Ethan's enigmatic gaze,

Reginald's calculating smile,

and the weight of the signed documents.

In my room, I locked the door and leaned against it, the silence enveloping me.

I closed my eyes, the platinum ring on my finger glinting in the dim light.

A constant reminder of my binding agreement.

Tomorrow would bring new challenges.

But for now, I just breathed.